A set of PowerShell commands that use the Bluesky API. You can skeet and upload images from a PowerShell prompt. This module is written for PowerShell 7 and uses features like $PSStyle.
Minimum PowerShell version
Installation Options
(c)2024-2025 JDH Information Technology Solutions, Inc.
Package Details
## Relaxed crystal structure (calculated, from a machine-learned potential, ±0.03 eV per atom)

Na2PrO3
Space group Fddd (No. 70), 96 atoms in the conventional cell, origin choice 2
Cell: a = 6.713 Å, b = 9.708 Å, c = 20.454 Å
Na ×16 at 0.3750 0.8750 0.2965; neighbours 6 O at 2.42–2.65 Å
Na ×16 at 0.1250 0.6250 0.3791; neighbours 6 O at 2.44–2.52 Å
Pr ×16 at 0.3750 0.3750 0.2913; neighbours 6 O at 2.23–2.25 Å
O ×32 at 0.1375 0.8962 0.7158; neighbours 2 Pr at 2.23 Å, 4 Na at 2.42–2.65 Å
O ×16 at 0.6578 0.8750 0.3750; neighbours 2 Pr at 2.25 Å, 4 Na at 2.44–2.49 Å
Volume 83.3 Å³ per formula unit, formation energy -15.10 eV per formula unit

## Relaxed crystal structure (±0.7 kcal/mol per atom)

### Li6Ti2O7
Space group C2/c (No. 15), 60 atoms in the conventional cell
Cell: a = 9.920 Å, b = 5.699 Å, c = 9.621 Å, β = 101.14 °
Li ×8 at 0.2037 0.8738 0.3862; neighbours 5 O at 1.94–2.11 Å
Li ×8 at 0.4357 0.6425 0.4031; neighbours 5 O at 1.96–2.12 Å
Li ×8 at 0.4298 0.1006 0.3899; neighbours 5 O at 1.93–2.17 Å
Ti ×8 at 0.3162 0.8884 0.1305; neighbours 6 O at 1.83–2.13 Å
O ×8 at 0.2484 0.1096 0.2496; neighbours 2 Ti at 1.91–2.13 Å, 4 Li at 1.99–2.12 Å
O ×8 at 0.3638 0.3649 0.4984; neighbours 2 Ti at 1.97–2.04 Å, 4 Li at 2.01–2.05 Å
O ×8 at 0.3777 0.1176 0.0256; neighbours 1 Ti at 1.83 Å, 5 Li at 1.93–1.97 Å
O ×4 at 0.0000 0.3500 0.2500; neighbours 2 Ti at 1.97 Å, 4 Li at 2.08–2.17 Å
Volume 133.4 Å³ per formula unit, formation energy −944 kcal/mol

-----

# Relaxed crystal structures (calculated, machine-learned potential, ±1.2 kcal/mol per atom)

### MgY14Re2O28
Space group C2 (No. 5), 90 atoms in the conventional cell
Cell: a = 10.642 Å, b = 10.703 Å, c = 10.563 Å, β = 90.10 °
Y ×2 at 0.0000 0.9637 0.0000; neighbours 8 O at 2.27–2.83 Å
Y ×2 at 0.0000 0.5048 0.5000; neighbours 8 O at 2.41–2.60 Å
Y ×4 at 0.2287 0.7294 0.0108; neighbours 7 O at 2.22–2.59 Å
Y ×4 at 0.2356 0.5005 0.7694; neighbours 7 O at 2.17–2.59 Å
Y ×4 at 0.7529 0.7482 0.5022; neighbours 7 O at 2.22–3.14 Å
Y ×4 at 0.9823 0.7442 0.2564; neighbours 7 O at 2.20–3.06 Å
Y ×4 at 0.0087 0.2394 0.7266; neighbours 7 O at 2.22–2.69 Å
Y ×4 at 0.2649 0.4994 0.2700; neighbours 7 O at 2.27–2.46 Å
Mg ×2 at 0.0000 0.2211 0.0000; neighbours 6 O at 2.01–2.17 Å
Re ×2 at 0.0000 0.5008 0.0000; neighbours 6 O at 1.80–2.01 Å
Re ×2 at 0.0000 0.0018 0.5000; neighbours 6 O at 1.80–2.00 Å
O ×4 at 0.1425 0.6247 0.6299; neighbours 4 Y at 2.20–2.41 Å
O ×4 at 0.1299 0.3630 0.3681; neighbours 4 Y at 2.22–2.48 Å
O ×4 at 0.3558 0.3654 0.1306; neighbours 4 Y at 2.27–2.32 Å
O ×4 at 0.9032 0.8779 0.4108; neighbours 1 Re at 1.92 Å, 3 Y at 2.33–2.46 Å
O ×4 at 0.1286 0.1597 0.1253; neighbours 1 Mg at 2.01 Å, 4 Y at 2.22–2.83 Å
O ×4 at 0.1245 0.8593 0.1394; neighbours 4 Y at 2.24–2.33 Å
O ×4 at 0.8773 0.5401 0.8895; neighbours 1 Re at 1.80 Å, 3 Y at 2.30–3.06 Å
O ×4 at 0.8991 0.6163 0.1104; neighbours 1 Re at 2.01 Å, 3 Y at 2.22–2.28 Å
O ×4 at 0.9122 0.3692 0.0884; neighbours 1 Re at 1.93 Å, 1 Mg at 2.06 Å, 3 Y at 2.54–2.59 Å
O ×4 at 0.1258 0.6391 0.3638; neighbours 4 Y at 2.21–2.44 Å
O ×4 at 0.8761 0.1258 0.1311; neighbours 1 Mg at 2.17 Å, 4 Y at 2.29–2.58 Å
O ×4 at 0.1469 0.3687 0.6405; neighbours 4 Y at 2.17–2.60 Å
O ×4 at 0.8862 0.1202 0.4081; neighbours 1 Re at 2.00 Å, 3 Y at 2.22–2.34 Å
O ×4 at 0.3981 0.5339 0.6320; neighbours 1 Re at 1.80 Å, 3 Y at 2.29–3.14 Å
Volume 601.6 Å³ per formula unit, formation energy -3620 kcal/mol

---

### Mg6LaV
Space group Pm (No. 6), 8 atoms in the conventional cell
(end of the data)
- Jeff Hicks
Add-BskyImage Find-BskyUser Get-BskyAccountDID Get-BskyBlockedList Get-BskyBlockedUser Get-BskyFeed Get-BskyFollowers Get-BskyFollowing Get-BskyLiked Get-BskyNotification Get-BskyProfile Get-BskySession Get-BskyModuleInfo Get-BskyTimeline New-BskyPost Open-BskyHelp Publish-BskyPost Repost-BskyPost Start-BskySession Update-BskySession
This module has no dependencies.
Release Notes
## [2.2.0] - 2025-01-10
### Added
- Added command `Publish-BskyPost` with an alias of `Repost-BskyPost` which can be used to quote or repost. [[Issue #25](]
- Added command `Get-BskyBlockedList` and associated format file. [[Issue #27](]jdhitsolutions/PSBluesky/issues/27)]
- Added command `Get-BskyBlockedUser` and associated format file.
- Added command `Get-BskyLiked` and associated format file.
- Added `-Today` parameter to `Get-BskyNotification` to only show notifications from the current day.
- Imported [PR #30]( from [@jhoneill]( to improve piping to `New-BskyPost`.
- Added properties `CID` to output from `Get-BskyLiked`,`Get-BskyNotification`,`Get-BskyTimeline`, and `Get-BskyFeed`. This is to support new commands for reposting and quoting.
- Added properties `URI` to output from `Get-BskyNotification`,`Get-BskyTimeline`, and `Get-BskyFeed`. This is to support new commands for reposting and quoting.
- Added a custom view called `Liked` to the `PSBlueskyTimelinePost.format.ps1xml`, `PSBlueskyLiked.format.ps1xml`, and `PSBlueskyFeed.format.ps1xml' files.
### Changed
- Changed output property `aturi` in `Get-BskyLiked` and `Get-BskyFeed` to `URI`. This is to support new commands for reposting and quoting. __This is a potential breaking change__
- Added support for gif files as an image upload type. The image will be static in the current release of Bluesky.
- Updated formatting files for `Get-BskyTimeline`, `Get-BskyLiked`, and `Get-BskyFeed` to highlight the number of likes.
(simulation data from elsewhere)
+++
## Crystal structures (calculated, from a machine-learned potential, ±0.7 kcal/mol per atom)

### CrFeO4
Space group Cmcm (No. 63), 24 atoms in the conventional cell
Cell: a = 5.549 Å, b = 8.167 Å, c = 6.135 Å
Cr ×4 at 0.5000 0.8602 0.2500; neighbours 4 O at 1.65–1.74 Å
Fe ×4 at 0.0000 0.0000 0.0000; neighbours 6 O at 1.98–2.03 Å
O ×8 at 0.2387 0.9788 0.2500; neighbours 1 Cr at 1.74 Å, 2 Fe at 2.03 Å
O ×8 at 0.5000 0.7407 0.0340; neighbours 1 Cr at 1.65 Å, 1 Fe at 1.98 Å
Volume 69.5 Å³ per formula unit, formation energy -231 kcal/mol

### Cr3FeO6
Space group P1 (No. 1), 80 atoms in the conventional cell
Cell: a = 8.889 Å, b = 10.035 Å, c = 10.107 Å, α = 82.14 °, β = 82.08 °, γ = 86.45 °
Cr: neighbours 4 to 6 O at 1.63–2.50 Å, 0 to 1 Fe at 2.58–2.63 Å
Fe: neighbours 4 to 6 O at 1.82–2.50 Å, 0 to 1 Cr at 2.58–2.63 Å
O: neighbours 1 to 4 Cr at 1.63–2.50 Å, 0 to 2 Fe at 1.82–2.50 Å
Volume 110.5 Å³ per formula unit, formation energy -422 kcal/mol

### Cr3Fe2O12
Space group Pbcn (No. 60), 68 atoms in the conventional cell
Cell: a = 12.195 Å, b = 8.972 Å, c = 8.979 Å
Cr ×4 at 0.0000 0.5250 0.7500; neighbours 4 O at 1.64 Å
Cr ×8 at 0.8529 0.9065 0.3782; neighbours 4 O at 1.64 Å
Fe ×8 at 0.8786 0.7489 0.0403; neighbours 6 O at 1.95–2.00 Å
O ×8 at 0.9755 0.8385 0.4098; neighbours 1 Cr at 1.64 Å, 1 Fe at 2.00 Å
O ×8 at 0.9024 0.4173 0.6833; neighbours 1 Cr at 1.65 Å, 1 Fe at 1.99 Å
O ×8 at 0.9487 0.6287 0.8839; neighbours 1 Cr at 1.64 Å, 1 Fe at 1.97 Å
O ×8 at 0.8537 0.9102 0.8974; neighbours 1 Cr at 1.65 Å, 1 Fe at 1.96 Å
O ×8 at 0.8151 0.8675 0.2066; neighbours 1 Cr at 1.65 Å, 1 Fe at 1.99 Å
O ×8 at 0.7666 0.1673 0.9985; neighbours 1 Cr at 1.65 Å, 1 Fe at 1.95 Å
Volume 245.6 Å³ per formula unit, formation energy -625 kcal/mol

### CrFeO3
Space group P1 (No. 1), 80 atoms in the conventional cell
Cell: a = 9.561 Å, b = 9.632 Å, c = 10.071 Å, α = 89.80 °, β = 78.45 °, γ = 86.55 °
Cr: neighbours 4 to 6 O at 1.74–2.48 Å, 0 to 1 Cr at 2.51–2.57 Å
Fe: neighbours 4 to 6 O at 1.83–2.54 Å
O: neighbours 0 to 4 Fe at 1.83–2.54 Å, 0 to 4 Cr at 1.74–2.48 Å
Volume 56.7 Å³ per formula unit, formation energy -202 kcal/mol

### CrFeO4
Space group C2/m (No. 12), 48 atoms in the conventional cell
Cell: a = 9.828 Å, b = 8.958 Å, c = 6.735 Å, β = 106.09 °
Cr ×4 at 0.7242 0.0000 0.0930; neighbours 4 O at 1.65–1.79 Å
Cr ×4 at 0.5000 0.2439 0.5000; neighbours 4 O at 1.65–1.75 Å
Fe ×4 at 0.7965 0.0000 0.6350; neighbours 6 O at 1.92–2.10 Å
Fe ×4 at 0.5000 0.3163 0.0000; neighbours 6 O at 1.94–2.12 Å
O ×4 at 0.8588 0.0000 0.9595; neighbours 1 Cr at 1.79 Å, 3 Fe at 2.10–2.12 Å
O ×4 at 0.7908 0.0000 0.3475; neighbours 1 Cr at 1.66 Å, 1 Fe at 1.92 Å
O ×8 at 0.6443 0.1477 0.6105; neighbours 1 Cr at 1.65 Å, 1 Fe at 1.97 Å
O ×8 at 0.6361 0.8434 0.0203; neighbours 1 Cr at 1.65 Å, 1 Fe at 1.94 Å
O ×8 at 0.4540 0.6545 0.6944; neighbours 1 Cr at 1.75 Å, 2 Fe at 2.00–2.03 Å
Volume 71.2 Å³ per formula unit, formation energy -229 kcal/mol

### CrFeO3
Space group R-3 (No. 148), 30 atoms in the conventional cell
Cell: a = 4.992 Å, c = 13.584 Å
Cr ×6 at 0.0000 0.0000 0.3458; neighbours 6 O at 1.97–1.99 Å
Fe ×6 at 0.6667 0.3333 0.4759; neighbours 6 O at 1.93–2.12 Å
O ×18 at 0.9699 0.6404 0.5845; neighbours 2 Fe at 1.93–2.12 Å, 2 Cr at 1.97–1.99 Å
Volume 48.9 Å³ per formula unit, formation energy -234 kcal/mol
Same arrangement of atoms: CoNiO3, CaZrO3, AlFeO3, NaBiO3
+++
- Help updates.
- Updated ``.
### Removed
- Removed files previously marked as deprecated.
### Fixed
- Fixed a bug with loading localized help. [[Issue #29](]
- Fixed image layout problems in the help PDF file.
- PSBlueSky.nuspec
- images\find-bskyuser.png
- images\module-commands.png
- PSBlueSky.psm1
- docs\
- docs\
- docs\
- docs\
(a data listing from elsewhere)
/*
Relaxed crystal structure (computed, machine-learned potential, ±0.03 eV/atom)

BaBiClO2
Space group Cmcm (No. 63), 20 atoms in the conventional cell
Cell: a = 5.857 Å, b = 12.842 Å, c = 5.661 Å
Ba ×4 at 0.0000 0.3784 0.2500; neighbours 4 O at 2.65 Å, 4 Cl at 3.26–3.38 Å
Bi ×4 at 0.0000 0.0766 0.2500; neighbours 4 O at 2.17 Å
Cl ×4 at 0.5000 0.2473 0.2500; neighbours 4 Ba at 3.26–3.38 Å
O ×8 at 0.7739 0.0000 0.0000; neighbours 2 Bi at 2.17 Å, 2 Ba at 2.65 Å
Volume 106.4 Å³ per formula unit, formation energy -2.226 eV/atom


Relaxed crystal structure (computed, ±0.03 eV/atom)

Nd2Tc2O7
Space group Fd-3m (No. 227), 88 atoms in the conventional cell, origin choice 2
Cell: a = 10.360 Å
Nd ×16 at 0.0000 0.2500 0.2500; neighbours 8 O at 2.24–2.52 Å
Tc ×16 at 0.5000 0.2500 0.2500; neighbours 6 O at 2.02 Å
O ×48 at 0.8750 0.3750 0.6677; neighbours 2 Tc at 2.02 Å, 2 Nd at 2.52 Å
O ×8 at 0.8750 0.8750 0.8750; neighbours 4 Nd at 2.24 Å
Volume 139.0 Å³ per formula unit, formation energy -2.632 eV/atom
*/
The text goes on here.
- formats\PSBlueskyBlockedList.format.ps1xml
- formats\PSBlueskyLiked.format.ps1xml
- formats\PSBlueskySearchResult.format.ps1xml
- functions\Find-PSBlueSkyUser.ps1
- functions\Get-PSBlueSkyDID.ps1
- functions\Get-PSBlueSkyNotification.ps1
- functions\Get-PSBlueSkyTimeline.ps1
- functions\psblueskychat.ps1
- images\bluesky-apppassword.png
- images\bsky-feed.png
- images\bsky-moduleinfo.png
- images\bsky-timeline.png
- images\get-bskymoduleinfo.png
- images\PSBluesky-HelpPDF.png
- docs\
- docs\
- docs\
- docs\
- formats\PSBlueskyBlockedUser.format.ps1xml
- formats\PSBlueskyModuleInfo.format.ps1xml
- formats\PSBlueskySession.format.ps1xml
- functions\Get-ModuleInfo.ps1
- functions\Get-PSBlueSkyFollower.ps1
- functions\Get-PSBlueSkyPosts.ps1
- functions\helpers.ps1
- functions\Publish-PSBlueskyPost.ps1
- images\BlueskyLogo-icon.png
- images\bsky-follower.png
- images\bsky-notification.png
- images\create-appPassword.png
- images\liked-customview.png
- images\settings-appPasswords.png
- PSBlueSky-Help.pdf
- docs\
- docs\
- docs\
- docs\
- en-US\PSBluesky-help.xml
- formats\PSBlueskyFeed.format.ps1xml
- formats\PSBlueskyNotification.format.ps1xml
- formats\PSBlueSkyTimelinePost.format.ps1xml
- functions\Get-PSBlueskyBlockList.ps1
- functions\Get-PSBlueSkyFollowing.ps1
- functions\Get-PSBlueSkyProfile.ps1
- functions\New-PSBlueSkyPost.ps1
- functions\Start-PSBlueSkySession.ps1
- images\BlueskyLogo-medium.png
- images\bsky-following.png
- images\bsky-profile.png
- images\custom-verbose.png
- images\markdown-links.png
- types\PSBlueSky.types.ps1xml
- docs\
- docs\
- docs\
- docs\
- en-US\PSBluesky.psd1
- formats\PSBlueskyFollower.format.ps1xml
- formats\PSBlueskyProfile.format.ps1xml
- functions\Add-PSBlueSkyImage.ps1
- functions\Get-PSBlueskyBlockUser.ps1
- functions\Get-PSBlueSkyLikes.ps1
- functions\Get-PSBlueSkySession.ps1
- functions\Open-README.ps1
- functions\Update-PSBlueskySession.ps1
- images\BlueskyLogo-small.png
- images\bsky-information.png
- images\bsky-repost.png
- images\find-bskyuser-topic.png
- PSBlueSky.psd1
- docs\
- docs\
- docs\